Wednesday, 6 June 2012

Eating Well

I must say that eating cooked food again is so much fun!! I know some people swear by the raw food diet, but I don't think it is something I could keep up. Over the last week I have really enjoyed what I have been eating.

I am going to try and start eating more beans and lentils. We really have no idea what to do with them, so if anyone has a good recipe that they wouldn't mind passing on I would appreciate it.

I've been (well Will has been), putting Kale in my morning smoothie. It doesn't make it taste bad, but it definitely alters it. I was quite excited when we discovered that we could add it to my daily wheat grass juice. Now I get the Kale and the yummy smoothie:)

We just signed up for a weekly delivery box from Covert Farms. I'm guessing a lot of the stuff is what we would buy anyways, but hopefully there will be some new-to-us veggies in there that we (Will) can learn how to cook.

-- a table of results --
'''
Relaxed crystal structures (calculated, machine-learned potential, ±5 kJ/mol per atom)

Pd3N2
Space group P4/mmm (No. 123), 5 atoms in the conventional cell
Cell: a = 2.913 Å, c = 7.126 Å
Pd ×2 at 0.5000 0.5000 0.3148; neighbours 4 N at 2.07 Å
Pd ×1 at 0.0000 0.0000 0.0000; neighbours 2 N at 1.99 Å
N ×2 at 0.0000 0.0000 0.7205; neighbours 5 Pd at 1.99–2.07 Å
Volume 60.5 Å³ per formula unit, formation energy 359 kJ/mol

PdN
Space group Fm-3m (No. 225), 8 atoms in the conventional cell
Cell: a = 4.368 Å
Pd ×4 at 0.5000 0.0000 0.0000; neighbours 6 N at 2.18 Å
N ×4 at 0.5000 0.0000 0.5000; neighbours 6 Pd at 2.18 Å
Volume 20.8 Å³ per formula unit, formation energy 231 kJ/mol

PdN
Space group P6_3mc (No. 186), 4 atoms in the conventional cell
Cell: a = 2.955 Å, c = 6.490 Å
Pd ×2 at 0.6667 0.3333 0.9817; neighbours 4 N at 2.01–2.18 Å
N ×2 at 0.6667 0.3333 0.6463; neighbours 4 Pd at 2.01–2.18 Å
Volume 24.5 Å³ per formula unit, formation energy 246 kJ/mol

Pd3N
Space group I4mm (No. 107), 8 atoms in the conventional cell
Cell: a = 3.974 Å, c = 7.915 Å
Pd ×2 at 0.0000 0.0000 0.4419; neighbours 1 N at 1.94 Å
Pd ×4 at 0.5000 0.0000 0.1804; neighbours 2 N at 1.99 Å
N ×2 at 0.0000 0.0000 0.1974; neighbours 5 Pd at 1.94–1.99 Å
Volume 62.5 Å³ per formula unit, formation energy 219 kJ/mol


Relaxed crystal structure (±0.05 eV/atom)

### Pd3N
Space group P6_322 (No. 182), 8 atoms in the conventional cell
Cell: a = 5.016 Å, c = 4.747 Å
Pd ×6 at 0.3309 0.0000 0.5000; neighbours 2 N at 2.06 Å
N ×2 at 0.6667 0.3333 0.2500; neighbours 6 Pd at 2.06 Å
Volume 51.7 Å³ per formula unit, formation energy 0.366 eV/atom


Relaxed crystal structures (computed, ±1.2 kcal/mol per atom)

### BeYSc
Space group I4mm (No. 107), 6 atoms in the conventional cell
Cell: a = 3.329 Å, c = 11.608 Å
Y ×2 at 0.0000 0.0000 0.0244; neighbours 4 Be at 2.96 Å, 5 Sc at 3.16–3.54 Å, 8 Y at 3.33–4.71 Å
Sc ×2 at 0.5000 0.5000 0.7968; neighbours 4 Be at 2.72 Å, 5 Y at 3.16–3.54 Å, 4 Sc at 3.33 Å
Be ×2 at 0.0000 0.0000 0.6789; neighbours 4 Sc at 2.72 Å, 4 Y at 2.96 Å
Volume 64.3 Å³ per formula unit, formation energy 0 kcal/mol

### BeTcSe
Space group F-43m (No. 216), 12 atoms in the conventional cell
Cell: a = 5.476 Å
Be ×4 at 0.7500 0.2500 0.2500; neighbours 4 Se at 2.37 Å
Tc ×4 at 0.0000 0.0000 0.5000; neighbours 6 Se at 2.74 Å
Se ×4 at 0.5000 0.0000 0.5000; neighbours 4 Be at 2.37 Å, 6 Tc at 2.74 Å
Volume 41.0 Å³ per formula unit, formation energy 39 kcal/mol

### Be2Si
Space group Fm-3m (No. 225), 12 atoms in the conventional cell
Cell: a = 5.275 Å
Be ×8 at 0.7500 0.7500 0.7500; neighbours 4 Si at 2.28 Å
Si ×4 at 0.5000 0.5000 0.0000; neighbours 8 Be at 2.28 Å
Volume 36.7 Å³ per formula unit, formation energy 16 kcal/mol
Same arrangement of atoms: ZrO2, Li2N, ScH2, Rb2O

### SrBeSi
Space group P-6m2 (No. 187), 3 atoms in the conventional cell
Cell: a = 4.009 Å, c = 4.581 Å
Sr ×1 at 0.3333 0.6667 0.5000; neighbours 6 Si at 3.26 Å, 6 Be at 3.26 Å, 8 Sr at 4.01–4.58 Å
Be ×1 at 0.6667 0.3333 0.0000; neighbours 3 Si at 2.31 Å, 6 Sr at 3.26 Å
Si ×1 at 0.0000 0.0000 0.0000; neighbours 3 Be at 2.31 Å, 6 Sr at 3.26 Å
Volume 63.8 Å³ per formula unit, formation energy −22 kcal/mol
Same arrangement of atoms: SrPtP, BaAuSi, BaGaSi

### Be13Sm
Space group Fm-3c (No. 226), 112 atoms in the conventional cell
Cell: a = 10.227 Å
Sm ×8 at 0.7500 0.7500 0.7500; neighbours 24 Be at 3.01 Å
Be ×8 at 0.5000 0.0000 0.0000; neighbours 12 Be at 2.14 Å
'''

The best part this week has been adding back in some carbs. Wild rice, quinoa and spelt bread. I have never really been a toast fan, but the first day I added back in the bread, I had 5 pieces. I gave my self one "go nuts" day and now I am limiting it again. YUMMY spread with coconut oil. OOOh and a piece of 85% dark chocolate at the end of the day. Tons of good antioxidants and a tinsy bit of sugar. Sounds good to me!

-- calculated results --
____________
# Relaxed crystal structures (computed, ±0.05 eV/atom)

CoPdP
Space group P4/nmm (No. 129), 6 atoms in the conventional cell, origin choice 2
Cell: a = 3.569 Å, c = 5.824 Å
Co ×2 at 0.7500 0.2500 0.0000; neighbours 4 P at 2.21 Å, 4 Co at 2.52 Å, 4 Pd at 2.84 Å
P ×2 at 0.7500 0.7500 0.7749; neighbours 4 Co at 2.21 Å, 5 Pd at 2.31–2.68 Å
Pd ×2 at 0.7500 0.7500 0.3790; neighbours 5 P at 2.31–2.68 Å, 4 Co at 2.84 Å, 4 Pd at 2.89 Å
Volume 37.1 Å³ per formula unit, formation energy -0.599 eV/atom

---

CdCuSe2O6
Space group P2_1/c (No. 14), 40 atoms in the conventional cell
Cell: a = 7.478 Å, b = 10.306 Å, c = 7.230 Å, β = 94.05 °
Cd ×4 at 0.7394 0.0492 0.5168; neighbours 6 O at 2.26–2.61 Å
Cu ×4 at 0.6835 0.0819 0.9765; neighbours 5 O at 1.92–2.36 Å
Se ×4 at 0.9454 0.8937 0.1971; neighbours 3 O at 1.68–1.72 Å
Se ×4 at 0.4316 0.2222 0.2512; neighbours 3 O at 1.69–1.71 Å
O ×4 at 0.1305 0.9886 0.1681; neighbours 1 Se at 1.72 Å, 1 Cu at 1.94 Å, 1 Cd at 2.44 Å
O ×4 at 0.9858 0.8616 0.4240; neighbours 1 Se at 1.68 Å, 1 Cd at 2.26 Å
O ×4 at 0.7854 0.0117 0.2140; neighbours 1 Se at 1.72 Å, 1 Cu at 1.97 Å, 1 Cd at 2.27 Å
O ×4 at 0.4549 0.1222 0.0685; neighbours 1 Se at 1.69 Å, 2 Cu at 1.92–2.36 Å
O ×4 at 0.6387 0.2931 0.2715; neighbours 1 Se at 1.71 Å, 1 Cu at 1.97 Å, 1 Cd at 2.61 Å
O ×4 at 0.4542 0.1144 0.4289; neighbours 1 Se at 1.70 Å, 2 Cd at 2.27 Å
Volume 138.9 Å³ per formula unit, formation energy -1.065 eV/atom

# Relaxed crystal structures (±0.7 kcal/mol per atom)

Ge5F12
Space group P2_1/c (No. 14), 34 atoms in the conventional cell
Cell: a = 8.429 Å, b = 7.620 Å, c = 7.834 Å, β = 93.57 °
Ge ×4 at 0.7980 0.5604 0.3751; neighbours 3 F at 1.81–2.11 Å
Ge ×2 at 0.0000 0.0000 0.5000; neighbours 6 F at 1.75–1.83 Å
Ge ×4 at 0.6073 0.1353 0.3270; neighbours 2 F at 1.79–1.94 Å
F ×4 at 0.6666 0.0685 0.1212; neighbours 1 Ge at 1.79 Å
F ×4 at 0.9550 0.8581 0.3286; neighbours 1 Ge at 1.75 Å
F ×4 at 0.8612 0.1575 0.4062; neighbours 1 Ge at 1.80 Å
F ×4 at 0.6305 0.7930 0.8349; neighbours 1 Ge at 1.81 Å
F ×4 at 0.6529 0.1234 0.7697; neighbours 2 Ge at 1.94–2.00 Å
F ×4 at 0.8395 0.9025 0.6145; neighbours 2 Ge at 1.83–2.11 Å
Volume 251.1 Å³ per formula unit, formation energy -906 kcal/mol

La3FeWS3O6
Space group P6_3/m (No. 176), 28 atoms in the conventional cell
Cell: a = 9.413 Å, c = 5.494 Å
La ×6 at 0.0909 0.6829 0.2500; neighbours 6 O at 2.43–2.69 Å, 4 S at 2.99–3.13 Å
Fe ×2 at 0.0000 0.0000 0.5000; neighbours 6 S at 2.43 Å
W ×2 at 0.6667 0.3333 0.2500; neighbours 6 O at 1.93 Å
S ×6 at 0.1857 0.2321 0.7500; neighbours 2 Fe at 2.43 Å, 4 La at 2.99–3.13 Å
O ×12 at 0.1634 0.5265 0.9753; neighbours 1 W at 1.93 Å, 3 La at 2.43–2.69 Å
Volume 210.8 Å³ per formula unit, formation energy -866 kcal/mol
Same arrangement of atoms: CoLa3WS3O6


Relaxed crystal structure (computed, ±0.7 kcal/mol per atom)

### Pr3PtI3
Space group I4_132 (No. 214), 56 atoms in the conventional cell
Cell: a = 12.324 Å
Pr ×24 at 0.6250 0.3930 0.6430; neighbours 4 I at 3.25–3.33 Å
Pt ×8 at 0.3750 0.8750 0.6250
I ×24 at 0.6134 0.6366 0.1250; neighbours 4 Pr at 3.25–3.33 Å
Volume 234.0 Å³ per formula unit, formation energy -220 kcal/mol

Relaxed crystal structures (±0.05 eV per atom)

Mg14LaSi
Space group Amm2 (No. 38), 32 atoms in the conventional cell
Cell: a = 10.303 Å, b = 6.210 Å, c = 11.621 Å
La ×2 at 0.5000 0.5000 0.6841
Mg ×2 at 0.0000 0.5000 0.6685
Mg ×2 at 0.0000 0.0000 0.6730
Mg ×4 at 0.5000 0.7587 0.4372
Mg ×4 at 0.0000 0.7433 0.4180
Mg ×8 at 0.2437 0.7504 0.5781
____________
The piece goes on here.

I have also decided that every once in a while a bite of something won't hurt. We were given some muffins from "The Bench" and I will admit I had a small, well okay maybe a medium, bite of one. It obviously wasn't "good" for me, but the enjoyment I got out of it was worth it.

Okay, well that was a really long post on food I'm eating. You probably didn't need to know all that.


  1. Hi Team Pratt

    Greetings from South Africa. (good friend of Chris and Lisa's)

    An amazing website for vegan/raw/green smoothies is Filled with ways to make all that food tasty.

    Hope it helps. You guys have been in my thoughts.

  2. Good for you Melissa! Kale is such a super-food, I am so happy that you are incorporating it into your smoothie's! Something I put in my Smoothie everyday is Spinach, so if you ever feel like leaving the Kale out put in Spinach, you won't even know it's there! Also glad to hear that you are eating bread again - as you want to try and put some weight back on and there is so much you can put on bread (or better yet - toast). Keep up the GREAT work! Love From Auntie Susie

  3. Hi Melissa,
    The end of the school year is near. You remember how that goes? Everyone is anxious to get to summer and finished with their classes. Its been a wierd year with the strike action. I hope that its all fixed in September. You sound great! Thanks for all the inspiring food talk. I went to a raw foods workshop and learned a lot, bought a book on how to incorporate more into our diets. We are what we eat and I bet you never imagined how much you were going to learn about food! nor how you would inspire others to think about it, and all the great tips and websites that will get passed along, like the one above! Thanks for writing your blog. Heres a sip of a veggie shake to another good week for you. ttfn. Lori Grant

  4. Hi Melissa!

    Thanks for all the updates! You're inspiring me to (think about) giving up sugar. I'm a junkie! Do you have the Whitewater cookbooks? I love them- they have lots of amazing, flavourful and healthy recipes, many of them vegetarian. The Lemony Lentil soup is delicious. I love the vegie burgers and the Torte Rustica, too. Everything is good!


  5. Another greetings from South Africa!!!! I wish I could be closer to you Melissa and cook something yummy and healthy for you guys!!! glad, you enjoy the food!!! Thinking of you every day!
